# To do
Write out the material further on again, unchanged.

# Input
=====
Crystal structure (calculated, machine-learned potential, ±1.2 kcal/mol per atom)

### Na15Cr7N19
Space group P-1 (No. 2), 82 atoms in the conventional cell
Cell: a = 5.871 Å, b = 11.161 Å, c = 17.828 Å, α = 91.15 °, β = 93.66 °, γ = 101.17 °
Na ×2 at 0.5216 0.6199 0.4466
Na ×2 at 0.6052 0.1428 0.6421
Na ×2 at 0.7262 0.0180 0.1982
Na ×2 at 0.9250 0.0272 0.3982
Na ×2 at 0.8420 0.7783 0.2935
Na ×2 at 0.8712 0.1736 0.8404
Na ×2 at 0.8513 0.9049 0.8998
Na ×2 at 0.7225 0.0845 0.0114
Na ×2 at 0.5884 0.8910 0.5362
Na ×2 at 0.6680 0.4912 0.2930
Na ×2 at 0.9537 0.3445 0.0112
Na ×2 at 0.8378 0.6591 0.8012
Na ×2 at 0.7783 0.2622 0.3618
Na ×2 at 0.5675 0.3674 0.8385
Na ×1 at 0.0000 0.5000 0.5000
Na ×1 at 0.5000 0.5000 0.0000
Cr ×2 at 0.6090 0.2615 0.1329
Cr ×2 at 0.8177 0.4011 0.6907
Cr ×2 at 0.7308 0.6618 0.6129
Cr ×2 at 0.9968 0.7753 0.4565
Cr ×2 at 0.8948 0.5541 0.1386
Cr ×2 at 0.6666 0.9080 0.7212
Cr ×2 at 0.6780 0.7985 0.0512
N ×2 at 0.8470 0.2051 0.1263
N ×2 at 0.9164 0.3283 0.6156
N ×2 at 0.5653 0.0565 0.3251
N ×2 at 0.5741 0.8216 0.8021
N ×2 at 0.6653 0.4187 0.1560
N ×2 at 0.5465 0.3970 0.4137
N ×2 at 0.7888 0.1041 0.5210
N ×2 at 0.9046 0.6830 0.5354
N ×2 at 0.9269 0.9007 0.0511
N ×2 at 0.7626 0.8214 0.4205
N ×2 at 0.7827 0.8025 0.6580
N ×2 at 0.8931 0.4869 0.9058
N ×2 at 0.5479 0.7614 0.9580
N ×2 at 0.7614 0.6545 0.0863
N ×2 at 0.8822 0.0300 0.7411
N ×2 at 0.9944 0.6243 0.2264
N ×2 at 0.8515 0.5583 0.6759
N ×2 at 0.5467 0.3398 0.7059
N ×2 at 0.4915 0.8474 0.1067
Volume 571.6 Å³ per formula unit, formation energy -249 kcal/mol

Crystal structures (±0.05 eV/atom)

AgHBC12N9F18
Space group P2_12_12_1 (No. 19), 168 atoms in the conventional cell
Cell: a = 8.134 Å, b = 13.317 Å, c = 18.226 Å
Ag ×4 at 0.9620 0.6308 0.7819; neighbours 4 N at 2.27–2.45 Å
B ×4 at 0.2057 0.9594 0.5968; neighbours 1 H at 1.18 Å, 3 N at 1.54–1.56 Å
H ×4 at 0.2602 0.9014 0.5544; neighbours 1 B at 1.18 Å
C ×4 at 0.0977 0.7243 0.6037; neighbours 3 F at 1.32 Å, 1 C at 1.51 Å
C ×4 at 0.7087 0.7733 0.0475; neighbours 3 F at 1.33 Å, 1 C at 1.50 Å
C ×4 at 0.8825 0.8919 0.8248; neighbours 3 F at 1.33 Å, 1 C at 1.51 Å
C ×4 at 0.9793 0.8728 0.7556; neighbours 2 N at 1.32–1.35 Å, 1 C at 1.51 Å
C ×4 at 0.0780 0.8023 0.6633; neighbours 2 N at 1.33 Å, 1 C at 1.51 Å
C ×4 at 0.5987 0.9310 0.5816; neighbours 3 F at 1.33 Å, 1 C at 1.50 Å
C ×4 at 0.5125 0.0068 0.6291; neighbours 2 N at 1.32–1.35 Å, 1 C at 1.50 Å
C ×4 at 0.9546 0.5319 0.0157; neighbours 2 N at 1.32–1.35 Å, 1 C at 1.51 Å
C ×4 at 0.5324 0.6249 0.8002; neighbours 2 N at 1.32–1.35 Å, 1 C at 1.50 Å
C ×4 at 0.5876 0.8565 0.0359; neighbours 2 N at 1.32–1.35 Å, 1 C at 1.50 Å
C ×4 at 0.6133 0.5385 0.5728; neighbours 3 F at 1.33 Å, 1 C at 1.51 Å
C ×4 at 0.5062 0.7117 0.7493; neighbours 3 F at 1.33 Å, 1 C at 1.50 Å
N ×4 at 0.9986 0.7812 0.7251; neighbours 2 C at 1.33–1.35 Å, 1 Ag at 2.27 Å
N ×4 at 0.9123 0.5307 0.9442; neighbours 1 C at 1.35 Å, 1 N at 1.35 Å, 1 B at 1.54 Å
N ×4 at 0.0001 0.6039 0.9105; neighbours 1 C at 1.32 Å, 1 N at 1.35 Å, 1 Ag at 2.39 Å
N ×4 at 0.6520 0.5180 0.8663; neighbours 1 C at 1.35 Å, 1 N at 1.35 Å, 1 B at 1.55 Å
N ×4 at 0.5646 0.8984 0.9694; neighbours 2 C at 1.32–1.35 Å
N ×4 at 0.6806 0.5951 0.8196; neighbours 1 C at 1.32 Å, 1 N at 1.35 Å, 1 Ag at 2.44 Å
N ×4 at 0.5924 0.0726 0.6698; neighbours 2 C at 1.32–1.35 Å
N ×4 at 0.1086 0.9007 0.6572; neighbours 1 C at 1.34 Å, 1 N at 1.36 Å, 1 B at 1.56 Å
N ×4 at 0.0438 0.9467 0.7172; neighbours 1 C at 1.32 Å, 1 N at 1.36 Å, 1 Ag at 2.45 Å
=====

# Result
Crystal structure (calculated, machine-learned potential, ±1.2 kcal/mol per atom)

### Na15Cr7N19
Space group P-1 (No. 2), 82 atoms in the conventional cell
Cell: a = 5.871 Å, b = 11.161 Å, c = 17.828 Å, α = 91.15 °, β = 93.66 °, γ = 101.17 °
Na ×2 at 0.5216 0.6199 0.4466
Na ×2 at 0.6052 0.1428 0.6421
Na ×2 at 0.7262 0.0180 0.1982
Na ×2 at 0.9250 0.0272 0.3982
Na ×2 at 0.8420 0.7783 0.2935
Na ×2 at 0.8712 0.1736 0.8404
Na ×2 at 0.8513 0.9049 0.8998
Na ×2 at 0.7225 0.0845 0.0114
Na ×2 at 0.5884 0.8910 0.5362
Na ×2 at 0.6680 0.4912 0.2930
Na ×2 at 0.9537 0.3445 0.0112
Na ×2 at 0.8378 0.6591 0.8012
Na ×2 at 0.7783 0.2622 0.3618
Na ×2 at 0.5675 0.3674 0.8385
Na ×1 at 0.0000 0.5000 0.5000
Na ×1 at 0.5000 0.5000 0.0000
Cr ×2 at 0.6090 0.2615 0.1329
Cr ×2 at 0.8177 0.4011 0.6907
Cr ×2 at 0.7308 0.6618 0.6129
Cr ×2 at 0.9968 0.7753 0.4565
Cr ×2 at 0.8948 0.5541 0.1386
Cr ×2 at 0.6666 0.9080 0.7212
Cr ×2 at 0.6780 0.7985 0.0512
N ×2 at 0.8470 0.2051 0.1263
N ×2 at 0.9164 0.3283 0.6156
N ×2 at 0.5653 0.0565 0.3251
N ×2 at 0.5741 0.8216 0.8021
N ×2 at 0.6653 0.4187 0.1560
N ×2 at 0.5465 0.3970 0.4137
N ×2 at 0.7888 0.1041 0.5210
N ×2 at 0.9046 0.6830 0.5354
N ×2 at 0.9269 0.9007 0.0511
N ×2 at 0.7626 0.8214 0.4205
N ×2 at 0.7827 0.8025 0.6580
N ×2 at 0.8931 0.4869 0.9058
N ×2 at 0.5479 0.7614 0.9580
N ×2 at 0.7614 0.6545 0.0863
N ×2 at 0.8822 0.0300 0.7411
N ×2 at 0.9944 0.6243 0.2264
N ×2 at 0.8515 0.5583 0.6759
N ×2 at 0.5467 0.3398 0.7059
N ×2 at 0.4915 0.8474 0.1067
Volume 571.6 Å³ per formula unit, formation energy -249 kcal/mol

Crystal structures (±0.05 eV/atom)

AgHBC12N9F18
Space group P2_12_12_1 (No. 19), 168 atoms in the conventional cell
Cell: a = 8.134 Å, b = 13.317 Å, c = 18.226 Å
Ag ×4 at 0.9620 0.6308 0.7819; neighbours 4 N at 2.27–2.45 Å
B ×4 at 0.2057 0.9594 0.5968; neighbours 1 H at 1.18 Å, 3 N at 1.54–1.56 Å
H ×4 at 0.2602 0.9014 0.5544; neighbours 1 B at 1.18 Å
C ×4 at 0.0977 0.7243 0.6037; neighbours 3 F at 1.32 Å, 1 C at 1.51 Å
C ×4 at 0.7087 0.7733 0.0475; neighbours 3 F at 1.33 Å, 1 C at 1.50 Å
C ×4 at 0.8825 0.8919 0.8248; neighbours 3 F at 1.33 Å, 1 C at 1.51 Å
C ×4 at 0.9793 0.8728 0.7556; neighbours 2 N at 1.32–1.35 Å, 1 C at 1.51 Å
C ×4 at 0.0780 0.8023 0.6633; neighbours 2 N at 1.33 Å, 1 C at 1.51 Å
C ×4 at 0.5987 0.9310 0.5816; neighbours 3 F at 1.33 Å, 1 C at 1.50 Å
C ×4 at 0.5125 0.0068 0.6291; neighbours 2 N at 1.32–1.35 Å, 1 C at 1.50 Å
C ×4 at 0.9546 0.5319 0.0157; neighbours 2 N at 1.32–1.35 Å, 1 C at 1.51 Å
C ×4 at 0.5324 0.6249 0.8002; neighbours 2 N at 1.32–1.35 Å, 1 C at 1.50 Å
C ×4 at 0.5876 0.8565 0.0359; neighbours 2 N at 1.32–1.35 Å, 1 C at 1.50 Å
C ×4 at 0.6133 0.5385 0.5728; neighbours 3 F at 1.33 Å, 1 C at 1.51 Å
C ×4 at 0.5062 0.7117 0.7493; neighbours 3 F at 1.33 Å, 1 C at 1.50 Å
N ×4 at 0.9986 0.7812 0.7251; neighbours 2 C at 1.33–1.35 Å, 1 Ag at 2.27 Å
N ×4 at 0.9123 0.5307 0.9442; neighbours 1 C at 1.35 Å, 1 N at 1.35 Å, 1 B at 1.54 Å
N ×4 at 0.0001 0.6039 0.9105; neighbours 1 C at 1.32 Å, 1 N at 1.35 Å, 1 Ag at 2.39 Å
N ×4 at 0.6520 0.5180 0.8663; neighbours 1 C at 1.35 Å, 1 N at 1.35 Å, 1 B at 1.55 Å
N ×4 at 0.5646 0.8984 0.9694; neighbours 2 C at 1.32–1.35 Å
N ×4 at 0.6806 0.5951 0.8196; neighbours 1 C at 1.32 Å, 1 N at 1.35 Å, 1 Ag at 2.44 Å
N ×4 at 0.5924 0.0726 0.6698; neighbours 2 C at 1.32–1.35 Å
N ×4 at 0.1086 0.9007 0.6572; neighbours 1 C at 1.34 Å, 1 N at 1.36 Å, 1 B at 1.56 Å
N ×4 at 0.0438 0.9467 0.7172; neighbours 1 C at 1.32 Å, 1 N at 1.36 Å, 1 Ag at 2.45 Å